Understanding success vs failure in new forms of organizing
Saturday, June 21st, 2008Anyone who is familiar with Clay Shirky’s writing won’t be surprised to hear that in his new book Here Comes Everybody, he does a very nice job of discussing how recent technological innovations are allowing for more and more “organizing without organizationâ€. The book is a great mix of engaging descriptions about examples of how people come together in the pursuit of various goals and interests, and a deeper more conceptual examination of how such phenomena are changing in light of recent advances in technology.
I was invited to participate in a discussion of this book over on the TPM Café Book Club and am sorry to come to the conversation so late due to some travel having thus missed out on much interesting back-and-forth. Nonetheless, I wanted to add a bit to the conversation.
/*
Relaxed crystal structures (calculated, from a machine-learned potential, ±0.7 kcal/mol per atom)

### Rb2MgO2
Space group P2_1/c (No. 14), 40 atoms in the conventional cell
Cell: a = 9.669 Å, b = 6.373 Å, c = 15.843 Å, β = 119.78 °
Rb ×4 at 0.6503 0.3361 0.4661; neighbours 4 O at 2.69–2.98 Å
Rb ×4 at 0.5797 0.8739 0.3312; neighbours 4 O at 2.77–2.92 Å
Rb ×4 at 0.8128 0.0828 0.2343; neighbours 5 O at 2.77–3.67 Å
Rb ×4 at 0.9292 0.5615 0.3773; neighbours 7 O at 2.90–3.68 Å
Mg ×4 at 0.7438 0.6234 0.1253; neighbours 3 O at 1.87–1.92 Å
Mg ×4 at 0.0864 0.0474 0.4595; neighbours 4 O at 1.97–2.00 Å
O ×4 at 0.6396 0.6868 0.1948; neighbours 1 Mg at 1.87 Å, 5 Rb at 2.77–2.97 Å
O ×4 at 0.8686 0.1281 0.4265; neighbours 2 Mg at 1.97 Å, 5 Rb at 2.81–3.37 Å
O ×4 at 0.7605 0.7723 0.0251; neighbours 2 Mg at 1.92–1.99 Å, 5 Rb at 2.69–3.67 Å
O ×4 at 0.8863 0.3976 0.1425; neighbours 2 Mg at 1.92–2.00 Å, 5 Rb at 2.77–3.68 Å
Volume 105.9 Å³ per formula unit, formation energy -216 kcal/mol

---

### RbMgO3
Space group Pm-3m (No. 221), 5 atoms in the conventional cell
Cell: a = 4.180 Å
Rb ×1 at 0.5000 0.5000 0.5000; neighbours 12 O at 2.96 Å
Mg ×1 at 0.0000 0.0000 0.0000; neighbours 6 O at 2.09 Å
O ×3 at 0.0000 0.0000 0.5000; neighbours 2 Mg at 2.09 Å, 4 Rb at 2.96 Å
Volume 73.0 Å³ per formula unit, formation energy -131 kcal/mol
Same arrangement of atoms: HoSbO3, AlUO3, HgSiO3, NpHfO3

---

### RbMg3O4
Space group Pm-3m (No. 221), 8 atoms in the conventional cell
Cell: a = 4.589 Å
Rb ×1 at 0.5000 0.5000 0.5000; neighbours 6 O at 2.29 Å
Mg ×3 at 0.5000 0.0000 0.0000; neighbours 6 O at 2.29 Å
O ×3 at 0.0000 0.5000 0.5000; neighbours 2 Rb at 2.29 Å, 4 Mg at 2.29 Å
O ×1 at 0.0000 0.0000 0.0000; neighbours 6 Mg at 2.29 Å
Volume 96.6 Å³ per formula unit, formation energy -338 kcal/mol
Same arrangement of atoms: Ba3SrO4, Mg3CrO4, Mg3MoO4, Mg3CdO4

---

### RbMgRuO3
Space group I4mm (No. 107), 12 atoms in the conventional cell
Cell: a = 3.969 Å, c = 10.346 Å
Rb ×2 at 0.0000 0.0000 0.1222; neighbours 12 O at 2.81–3.33 Å
Mg ×2 at 0.0000 0.0000 0.8163; neighbours 5 O at 1.96–2.09 Å
Ru ×2 at 0.5000 0.5000 0.9396; neighbours 5 O at 1.94–2.08 Å
O ×4 at 0.5000 0.0000 0.8808; neighbours 2 Ru at 2.08 Å, 2 Mg at 2.09 Å, 4 Rb at 3.19–3.33 Å
O ×2 at 0.5000 0.5000 0.1271; neighbours 1 Ru at 1.94 Å, 1 Mg at 1.96 Å, 4 Rb at 2.81 Å
Volume 81.5 Å³ per formula unit, formation energy -210 kcal/mol
Same arrangement of atoms: RbMgMoO3

---

### Rb2Mg2S3O12
Space group P2_13 (No. 198), 76 atoms in the conventional cell
Cell: a = 9.950 Å
Rb ×4 at 0.5456 0.5456 0.5456; neighbours 15 O at 2.89–3.63 Å
Rb ×4 at 0.3175 0.3175 0.3175; neighbours 15 O at 2.91–3.42 Å
Mg ×4 at 0.8355 0.8355 0.8355; neighbours 6 O at 2.04–2.07 Å
Mg ×4 at 0.1000 0.1000 0.1000; neighbours 6 O at 2.06 Å
S ×12 at 0.5194 0.7135 0.8757; neighbours 4 O at 1.46 Å
O ×12 at 0.5076 0.5726 0.8327; neighbours 1 S at 1.47 Å, 1 Mg at 2.06 Å, 2 Rb at 2.89–3.42 Å
O ×12 at 0.7645 0.9988 0.9440; neighbours 1 S at 1.47 Å, 1 Mg at 2.07 Å, 3 Rb at 3.09–3.22 Å
O ×12 at 0.5408 0.2997 0.7278; neighbours 1 S at 1.47 Å, 1 Mg at 2.07 Å, 3 Rb at 3.02–3.49 Å
O ×12 at 0.6599 0.7495 0.8986; neighbours 1 S at 1.46 Å, 1 Mg at 2.04 Å, 2 Rb at 2.91–3.63 Å
Volume 246.2 Å³ per formula unit, formation energy -986 kcal/mol
Same arrangement of atoms: Rb2Co2S3O12, Rb2Mg2Be3F12, Cs2Be3Mn2F12, Cs2Ni2Mo3O12

---

### RbMgSbO3
Space group Cm (No. 8), 12 atoms in the conventional cell
Cell: a = 10.105 Å, b = 4.110 Å, c = 5.876 Å, β = 121.31 °
*/
The text goes on here.
The issue I want to raise has to do with questions of inequality like much of the earlier discussion, although I approach this from a somewhat different angle than what’s been presented. While there is no question that new opportunities are allowing more folks to organize and more voices to be heard, they seem to privilege those already in more advantageous positions. I’d like to see more discussion of what circumstances in particular allow those with fewer resources to benefit from these new opportunities.
Let me take a step back as I describe where I am going with this. I will start by approaching it from the point of view of what ends up being a successful organizing (“without organizationâ€, that is:), where success is understood as intended levels of engagement by participants and the extent to which goals are accomplished.
What is it that makes one effort more successful than another? Why does rallying people around one issue result in so much more active participation than getting people excited about another matter? Is it not so much about the topic, rather, about the organizing that yields a different outcome? And if it is the latter then while traditional organization may no longer be necessary, it’s worth thinking about what aspects of new forms of organizing yield more or less successful outcomes.
Success with organizing is related to attention allocation. As Herbert Simon so aptly noted many years ago:
“What information consumes is rather obvious: it consumes the attention of its recipients. Hence a wealth of information creates a poverty of attention, and a need to allocate that attention efficiently among the overabundance of information sources that might consume it.†(1971)
New tools don’t change the fact that there are only so many hours in the day and so much attention that people have to give to any one type of activity. So who with what topic or goal has more of a chance at attracting attention?
This is where inequality comes in: Those more likely to attract attention to their content and activities are those who are already more privileged in one way or another. For example, those with more skills in understanding the new tools have a better chance of reaching out to and mobilizing enough initial interest to achieve beneficial outcomes than those who lack an understanding of these new opportunities. Alternatively, those with people in their networks who have the necessary skills (and time) will have a better chance at this than those who lack knowledgeable friends and family.
This is precisely the issue at hand concerning the story in Clay’s book regarding the lost/stolen cell phone and what followed in tracking it down. At the Supernova 2008 conference where Clay and I both spoke earlier this week, an attendee told a very similar story of his own, although this concerned a stolen laptop. The point is that Clay is right, such situations are increasingly common. However, like the woman in the book, the man at the conference was also one with considerable resources – not just financial, but also in terms of human and social capital – that likely made him a good candidate for benefiting from new tools.
I don’t mean to suggest that Clay ignored these issues of inequality in the book as he explicitly offers relevant caveats throughout the writing. Nonetheless, I still think the issue is worth highlighting as I think it is a crucial part of the story that is not understood very well and deserves more discussion.
While it is certainly the case that new technologies, tools and services are leveling the playing field, existing societal position and resources still matter. The question is: when do they matter more or less? Under what circumstances do people with less resources still manage to benefit from the new tools in ways that would have been difficult earlier? What are the examples of mobilization that do not involve people with PhDs, ones with noteable techie know-how or one’s with considerable financial resources either themselves or among those in their networks? There are such examples, certainly, but it would be interesting to see systematically what it is that unites them. What commonality is there among such cases that suggests a true leveling of the playing field that goes beyond allocating more opportunities to those who are already considerably privileged? (On a sidenote, these issues are similar to the ones I raised while discussing Yochai Benkler’s book The Wealth of Networks.)
Because the book focuses on examples of successful organizing, it is hard to discern why some attempts at it fail. (To be sure, Clay also discusses failed projects, for example, in the open-source software movement, but his main focus is the overall effect of such sofware on the industry as a whole.) Of course, failures are harder to find, especially lacking any organization of such information. Nonetheless, a deeper exploration of this side of things would help in understanding the extent to which the playing field is truly being leveled across all societal segments thanks to emerging new tools.